blob: 1e4899f368298a9b72705fc51cf2686051130ac3 [file] [log] [blame] [edit]
# Copyright 2024 The Chromium Authors
# Use of this source code is governed by a BSD-style license that can be
# found in the LICENSE file.
import os
import sys
import glob
import constants
import tempfile
from typing import Dict, Callable, List, Set
from pathlib import Path
from license_type import LicenseType
import license_utils as license_utils
REPOSITORY_ROOT = os.path.abspath(
os.path.join(os.path.dirname(__file__), os.pardir, os.pardir, os.pardir))
sys.path.insert(0, REPOSITORY_ROOT)
import components.cronet.gn2bp.targets as gn2bp_targets # pylint: disable=wrong-import-position
import as cronet_utils # pylint: disable=wrong-import-position
_OUT_DIR = os.path.join(REPOSITORY_ROOT, "out")
# The license content of all transitive dependencies of the targets listed here will be added
# to the top-level LICENSE.
_TARGETS_TO_AGGREGATE_LICENSE_FOR_TRANSITIVELY = ["//components/cronet/android:cronet_non_test_package"]
# The license generator will generate license file for all the targets found as a
# transitive dependency of this target.
# For each transitive dependency with a README.chromium, its license file will be
# processed.
["//components/cronet/android:cronet_package_android"] +
gn2bp_targets.DEFAULT_TARGETS +
METADATA_HEADER = """# This was automatically generated by {}
# This directory was imported from Chromium.""".format(
_ROOT_CRONET = os.path.abspath(
os.path.join(os.path.dirname(__file__), os.path.pardir, os.path.pardir,
def _create_metadata_file(repo_path: str, directory_path: str, content: str,
Pasted in at this point: calculated results
~~~
# Relaxed crystal structure (calculated, machine-learned potential, ±5 kJ/mol per atom)

SmCuSb2
Space group P4/nmm (No. 129), 8 atoms in the conventional cell, origin choice 2
Cell: a = 4.274 Å, c = 9.943 Å
Sm ×2 at 0.7500 0.7500 0.7512; neighbours 9 Sb at 3.16–4.06 Å, 4 Cu at 3.29 Å, 4 Sm at 4.27 Å
Cu ×2 at 0.2500 0.7500 0.5000; neighbours 4 Sb at 2.65 Å, 4 Cu at 3.02 Å, 4 Sm at 3.29 Å
Sb ×2 at 0.2500 0.7500 0.0000; neighbours 4 Sb at 3.02 Å, 4 Sm at 3.27 Å
Sb ×2 at 0.7500 0.7500 0.3429; neighbours 4 Cu at 2.65 Å, 5 Sm at 3.16–4.06 Å
Volume 90.8 Å³ per formula unit, formation energy -322 kJ/mol
Same arrangement of atoms: SmCoSb2, UCuSb2, HoCuSb2, YCuSb2

* * *

CuV3O8 polymorphs (computed, ±8 kJ/mol)

A) P1, 138.9 Å³ per formula unit, relative energy 31.0 kJ/mol
   V: 6 O at 1.60–2.51 Å, 0 to 2 V at 2.77–2.87 Å
   Cu: 4 O at 1.91–2.04 Å
   O: 2 to 3 V at 1.60–2.51 Å, 0 to 1 Cu at 1.91–2.04 Å

B) P1, 139.1 Å³ per formula unit, relative energy 0.0 kJ/mol
   V: 6 O at 1.60–2.63 Å
   Cu: 6 O at 1.92–2.47 Å
   O: 1 to 3 V at 1.60–2.63 Å, 0 to 2 Cu at 1.92–2.47 Å


CuV6O15 polymorphs (±14 kJ/mol)

1) P1, 261.2 Å³ per formula unit, relative energy 0.0 kJ/mol; a = 7.228 Å, b = 7.717 Å, c = 10.020 Å, α = 105.5 °, β = 90.4 °, γ = 103.3 °
   V: 5 to 6 O at 1.58–2.72 Å
   Cu: 4 O at 1.88–2.17 Å
   O: 1 to 4 V at 1.58–2.72 Å, 0 to 1 Cu at 1.88–2.17 Å
2) P1, 262.8 Å³ per formula unit, relative energy 0.2 kJ/mol; a = 7.221 Å, b = 7.771 Å, c = 10.040 Å, α = 106.0 °, β = 90.1 °, γ = 103.4 °
   V: 5 to 6 O at 1.58–2.71 Å
   Cu: 4 O at 1.87–2.22 Å
   O: 1 to 4 V at 1.58–2.71 Å, 0 to 1 Cu at 1.87–2.22 Å


CuVN2 polymorphs (±7 meV/atom)

a) Cmcm, 47.8 Å³ per formula unit, relative energy 858 meV/atom; a = 4.542 Å, b = 4.560 Å, c = 9.229 Å
   V (0.500, 0.332, 0.750): 2 N at 1.82 Å
   Cu (0.500, 0.000, 0.000): 6 N at 1.99–2.36 Å
   N (0.500, 0.421, 0.558): 1 N at 1.29 Å, 1 V at 1.82 Å, 3 Cu at 1.99–2.36 Å
b) Pna2_1, 43.8 Å³ per formula unit, relative energy 0 meV/atom; a = 5.343 Å, b = 6.199 Å, c = 5.286 Å
   V (0.081, 0.381, 0.990): 4 N at 1.81–1.85 Å
   Cu (0.096, 0.864, 0.022): 4 N at 2.00–2.06 Å
   N (0.066, 0.389, 0.338): 2 V at 1.81–1.85 Å, 2 Cu at 2.04–2.06 Å
   N (0.088, 0.864, 0.400): 2 V at 1.82 Å, 2 Cu at 2.00–2.06 Å


CuVO3 polymorphs (±3 kJ/mol)

a) Cm, 71.7 Å³ per formula unit, energy above the lowest 36.3 kJ/mol
   V: 4 O at 1.64–1.84 Å
   Cu: 4 O at 1.88–2.11 Å
   O: 1 V at 1.67 Å, 2 Cu at 2.11 Å
   O: 1 V at 1.64 Å, 1 Cu at 1.88 Å
   O: 2 V at 1.84 Å, 1 Cu at 1.95 Å
b) R-3, 49.2 Å³ per formula unit, energy above the lowest 0.0 kJ/mol
   V: 6 O at 1.78–2.06 Å
   Cu: 6 O at 2.03–2.23 Å
   O: 2 V at 1.78–2.06 Å, 2 Cu at 2.03–2.23 Å
c) Cm, 71.2 Å³ per formula unit, energy above the lowest 36.3 kJ/mol
   V: 4 O at 1.64–1.84 Å
   Cu: 4 O at 1.88–2.10 Å
   O: 1 V at 1.67 Å, 2 Cu at 2.10 Å
   O: 1 V at 1.64 Å, 1 Cu at 1.88 Å
   O: 2 V at 1.84 Å, 1 Cu at 1.95 Å
d) Im-3, 46.7 Å³ per formula unit, energy above the lowest 22.4 kJ/mol
   V: 6 O at 1.90 Å
   Cu: 4 O at 1.94 Å
   O: 2 V at 1.90 Å, 1 Cu at 1.94 Å


CuVO4 polymorphs (±7 meV/atom)

A) P2_1/c, 69.3 Å³ per formula unit, energy above the lowest 117 meV/atom; a = 5.889 Å, b = 9.055 Å, c = 10.464 Å, β = 96.3 °
   V: 5 to 6 O at 1.61–2.71 Å
   Cu: 5 O at 1.80–2.44 Å
   O: 1 to 2 V at 1.61–2.71 Å, 1 to 2 Cu at 1.80–2.44 Å
B) Imma, 65.2 Å³ per formula unit, energy above the lowest 0 meV/atom; a = 5.589 Å, b = 6.123 Å, c = 7.627 Å
   V: 6 O at 1.66–2.15 Å, 2 V at 2.86 Å
   Cu: 4 O at 1.83 Å
~~~
(end of the data)
verify_only: bool):
"""Creates a METADATA file with a header to ensure that this was generated
through the script. If the header is not found then it is assumed that the
METADATA file is created manually and will not be touched."""
metadata = Path(os.path.join(directory_path, "METADATA"))
if metadata.is_file() and METADATA_HEADER not in metadata.read_text():
# This is a manually created file! Don't overwrite.
metadata_content = "\n".join([
if verify_only:
if not metadata.exists():
raise Exception(
f"Failed to find metadata file {metadata.relative_to(repo_path)}")
if not metadata.read_text() == metadata_content:
raise Exception(
f"Metadata content of {metadata.relative_to(repo_path)} does not match the expected."
f"Please re-run")
def _create_module_license_file(repo_path: str, directory_path: str,
licenses: List[str],
verify_only: bool):
"""Creates a MODULE_LICENSE_XYZ files."""
for license in licenses:
license_file = Path(os.path.join(directory_path,
if verify_only:
if not license_file.exists():
raise Exception(
f"Failed to find module file {license_file.relative_to(repo_path)}")
def _maybe_create_license_file_symlink(directory_path: str,
original_license_file: str,
verify_only: bool):
"""Creates a LICENSE symbolic link only if it doesn't exist."""
license_symlink_path = Path(os.path.join(directory_path, "LICENSE"))
if license_symlink_path.exists():
# The symlink is already there, skip.
if verify_only:
if not license_symlink_path.exists():
raise Exception(
f"License symlink does not exist for {license_symlink_path}")
# license_symlink_path.relative_to(.., walk_up=True) does not exist in
# Python 3.10, this is the reason why os.path.relpath is used.
os.path.relpath(original_license_file, license_symlink_path.parent),
def _map_rust_license_path_to_directory(license_file_path: str) -> str:
""" Returns the canonical path of the parent directory that includes
the LICENSE file for rust crates.
:param license_file_path: This is the filepath found in the README.chromium
and the expected format is //some/path/license_file
if not license_file_path.startswith("//"):
raise ValueError(
f"Rust third-party crate's `License File` is expected to be absolute path "
f"(Absolute GN labels are expected to start with //), "
f"but found {license_file_path}")
return license_file_path[2:license_file_path.rfind("/")]
def get_all_readme(repo_path: str):
"""Fetches all README.chromium files under |repo_path|."""
return glob.glob("**/README.chromium", root_dir=repo_path, recursive=True)
def get_all_readme_through_gn(repo_path: str, targets: Set[str]):
processed_build_files_path = set()
for build_file_path in _get_all_build_files_path(repo_path, targets):
processed_build_files_path.add(os.path.dirname(os.path.relpath(build_file_path, repo_path)))
readme_files = set()
for directory_path in processed_build_files_path:
# The python version on the trybots does not support `root_dir` so we have
# to work around this by appending it to the glob path then do a relpath.
readme_file_path, repo_path) for readme_file_path in glob.glob(
f"{os.path.join(repo_path, gn2bp_targets.README_MAPPING.get(directory_path, directory_path))}/**README.chromium",
return readme_files | constants.INCLUDED_README
def _get_all_build_files_path(repo_path: str, targets: Set[str]) -> Set[str]:
all_build_files_path = set()
for arch in cronet_utils.ARCHS:
with tempfile.TemporaryDirectory(dir=_OUT_DIR) as gn_out_dir:, ' '.join(cronet_utils.get_gn_args_for_aosp(arch)))
cronet_utils.get_transitive_deps_build_files(repo_path, gn_out_dir, targets))
return all_build_files_path
def should_skip_readme_file(readme_path: str) -> bool:
return readme_path in constants.IGNORED_README
def update_license(repo_path: str = _ROOT_CRONET,
post_process_dict: Dict[str, Callable] = constants.POST_PROCESS_OPERATION,
verify_only: bool = False, reachable_through_dependencies: bool = True):
Updates the licensing files for the entire repository of external/cronet.
Running this will generate the following files for each README.chromium
* LICENSE, this is a symbolic link and only created if there is no LICENSE
file already.
* MODULE_LICENSE_XYZ, XYZ represents the license found in README.chromium.
Running in verify-only mode will ensure that everything is up to date, an
exception will be thrown if there needs to be any changes.
:param repo_path: Absolute path to Cronet's AOSP repository
:param post_process_dict: A dictionary that includes post-processing, this
post processing is not done on the README.chromium file but on the Metadata
structure that is extracted from them.
:param verify_only: Ensures that everything is up to date or throws.
:param reachable_through_dependencies: Ensures that the license generator
will only process README.chromium files that are reachable through cronet
as a transitive dependency.
readme_files_to_process = None
if reachable_through_dependencies:
readme_files_to_process = get_all_readme_through_gn(repo_path, _TARGETS_TO_PROCESS_LICENSE_FOR_TRANSITIVELY)
readme_files_to_process = get_all_readme(repo_path)
if readme_files_to_process == 0:
raise Exception(
f"Failed to find any README.chromium files under {repo_path}")
readme_to_license_content = {}
for readme_file in readme_files_to_process:
if should_skip_readme_file(readme_file):
readme_directory = os.path.dirname(
os.path.abspath(os.path.join(repo_path, readme_file)))
metadata = license_utils.parse_chromium_readme_file(
os.path.abspath(os.path.join(repo_path, readme_file)),
_metadata: _metadata))
license_file_path = metadata.get_license_file_path()
if license_file_path is None:
# If there is no license file, create one with just the license name. This
# is necessary for e.g.
# //third_party/boringssl/src/pki/testdata/nist-pkits/README.chromium
license_file_path = "LICENSE"
with open(os.path.join(readme_directory, license_file_path), "w") as license_file:
license_directory = readme_directory
if (os.path.relpath(readme_directory, repo_path)
# We must do a mapping as Chromium stores the README.chromium
# in a different directory than where the src/LICENSE is stored.
license_directory = os.path.join(repo_path,
resolved_license_file_path = os.path.join(repo_path, license_utils.resolve_license_path(
if not os.path.exists(resolved_license_file_path):
raise Exception(f"License file {resolved_license_file_path} does not exist for README.chromium: {readme_file}")
_maybe_create_license_file_symlink(license_directory, resolved_license_file_path, verify_only)
_create_module_license_file(repo_path, license_directory,
metadata.get_licenses(), verify_only)
_create_metadata_file(repo_path, license_directory,
metadata.to_android_metadata(), verify_only)
readme_to_license_content[readme_file] = cronet_utils.read_file(resolved_license_file_path)
readme_for_top_level = None
if reachable_through_dependencies:
readme_for_top_level = get_all_readme_through_gn(repo_path, _TARGETS_TO_AGGREGATE_LICENSE_FOR_TRANSITIVELY)
readme_for_top_level = get_all_readme(repo_path)
top_level_license_file = Path(os.path.join(repo_path, "LICENSE"))
license_aggregated = []
for readme in sorted(readme_for_top_level):
if should_skip_readme_file(readme):
license_aggregated += [
f"Path = {readme}\n",
if __name__ == '__main__':
sys.exit(update_license(post_process_dict=constants.POST_PROCESS_OPERATION, reachable_through_dependencies=True))